Kevin smith salty ?!?!

I'd feel the same way, but it would be wildly hypocritical from Kiffin though. I'd bet Kiffin probably thinks it's funny. Social media trolling former co-workers is just his game, lol.
Yea, I still think Kiffin is bitter he wasn’t even considered by Miami for the HC gig so he’s probably loving this.
Smith has a DUI record, Kiffin loves to party. They’re a perfect match.
First off I probably shouldn’t have messaged at 4:15… but I don’t take it back. Mario has been an on field train wreck for two years. Anyone who disagrees is disingenuous… For fckkkkk sake his clock management and micro management cost us GT, Nc State, Rutgers 🤮🤮🤮. When did our fans standards sink this low. Yes Mario works hard, harder than almost anyone I know, but results matter, so far they’ve been dog shtt tacos. We’re set up for success this year, with boosters and benefactors demanding results, myself included. The time is now! Let’s stop sucking him off about what he did elsewhere and worrying about his execution for this program.

Second off, you probably shouldn't double-down on bull****.

In no way am I ignoring or excusing the last two years. But I can also contextualize the first 2 years of a rebuild after taking over for Manny Garcia.

And the mention of his time at FIU and Oregon is to point out that Mario has had more good years than bad years.

Is the job done? No. But to act like the past 2 years are indicative of his entire career is just ridiculous.

Was just checking who hired such a lazy, salty, good for nothing, individual....

The same guy who diagnosed the laziness within one year and didn't allow him to remain on staff like a cancer.

Maybe you've never made a bad hire in your career because you've never been entrusted with hiring anyone.
The same guy who diagnosed the laziness within one year and didn't allow him to remain on staff like a cancer.

-- a data listing --
# Relaxed crystal structures (computed, ±5 kJ/mol per atom)

BaNdZr2O6
Space group P4/mmm (No. 123), 40 atoms in the conventional cell
Cell: a = 8.301 Å, c = 8.278 Å
Ba ×2 at 0.0000 0.5000 0.5000; neighbours 12 O at 2.82–3.07 Å
Ba ×1 at 0.5000 0.5000 0.5000; neighbours 12 O at 2.81–3.24 Å
Ba ×1 at 0.0000 0.0000 0.0000; neighbours 12 O at 2.80–3.25 Å
Nd ×1 at 0.0000 0.0000 0.5000; neighbours 12 O at 2.63–3.13 Å
Nd ×2 at 0.0000 0.5000 0.0000; neighbours 12 O at 2.74–3.05 Å
Nd ×1 at 0.5000 0.5000 0.0000; neighbours 12 O at 2.62–3.05 Å
Zr ×8 at 0.7496 0.7496 0.2483; neighbours 6 O at 2.08–2.11 Å
O ×8 at 0.7498 0.5000 0.2700; neighbours 2 Zr at 2.08 Å, 2 Ba at 2.81 Å, 2 Nd at 3.05 Å
O ×8 at 0.7451 0.0000 0.2221; neighbours 2 Zr at 2.09 Å, 2 Nd at 2.74–3.13 Å, 2 Ba at 2.80–3.07 Å
O ×4 at 0.7233 0.7233 0.0000; neighbours 2 Zr at 2.08 Å, 3 Nd at 2.62–2.95 Å, 1 Ba at 3.25 Å
O ×4 at 0.7762 0.7762 0.5000; neighbours 2 Zr at 2.11 Å, 1 Nd at 2.63 Å, 3 Ba at 2.95–3.24 Å
Volume 142.6 Å³ per formula unit, formation energy -3411 kJ/mol

MoTe2Cl4O
Space group P2_1/c (No. 14), 32 atoms in the conventional cell
Cell: a = 10.626 Å, b = 6.696 Å, c = 15.842 Å, β = 131.89 °
Te ×4 at 0.8545 0.2746 0.4288; neighbours 2 Te at 2.68 Å
Te ×4 at 0.9387 0.5707 0.3602; neighbours 2 Te at 2.68 Å
Mo ×4 at 0.5876 0.7965 0.4574; neighbours 1 O at 1.65 Å, 5 Cl at 2.33–2.75 Å
Cl ×4 at 0.7001 0.3037 0.6806; neighbours 1 Mo at 2.38 Å
Cl ×4 at 0.8474 0.9781 0.5873; neighbours 1 Mo at 2.40 Å
Cl ×4 at 0.5843 0.8721 0.3125; neighbours 1 Mo at 2.33 Å
Cl ×4 at 0.4502 0.1722 0.4089; neighbours 2 Mo at 2.41–2.75 Å
O ×4 at 0.6708 0.5701 0.4956; neighbours 1 Mo at 1.65 Å
Volume 209.8 Å³ per formula unit, formation energy -707 kJ/mol

LiTb3
Space group P6_3/mmc (No. 194), 8 atoms in the conventional cell
Cell: a = 6.918 Å, c = 5.570 Å
Li ×2 at 0.3333 0.6667 0.7500; neighbours 12 Tb at 3.41–3.46 Å
Tb ×6 at 0.1685 0.3369 0.2500; neighbours 4 Li at 3.41–3.46 Å, 8 Tb at 3.42–3.50 Å
Volume 115.4 Å³ per formula unit, formation energy 71 kJ/mol

Maybe you've never made a bad hire in your career because you've never been entrusted with hiring anyone.
Mario the Oncologist…

as you praise the arsonist for putting out the fire…
I'll tell you what, if I was his current boss (Kiffin) I'd be pretty upset he's going on social media and airing grievances about his old boss. It's immature and unprofessional and shows a lack of focus.
Lol it’s Kiffin so your expectations are way too high.

I wouldn’t be surprised if he retweeted it.
Smith taking shots at Mario .... What a loser, not focused, boss should be mad... Mario Da Gawd

Mario taking shots at TVD ... **** yea, alpha ... .Mario Da Gawd...

Ya'll are nuts...
Mario prostrated himself over TVD when he was hired and said he was the starter before spring camp. TVD then extorted Mario for more money by threatening to go to Bama….

He did everything for TVD to succeed and he still **** the bed. I’m ok with Mario speaking the truth about how leadership in the QB room matters.
If Mario ****canned him I would understand but like 99.99% of Mario’s hires he Always let’s them land elsewhere instead of firing them (besides dirtbag Gattis). Really doesn’t make sense for Smith to do this given that.
Exactly. And this was just a random shot at Mario.
The CIS cult is a vicious beast. Logan and Denis were necessities and every coach that leaves is a lazy loser. You guys are doing great.
The CIS cult is a vicious beast. Logan and Denis were necessities and every coach that leaves is a lazy loser. You guys are doing great.
Flip it on its head and it's the same result.

Truth lies somewhere in the middle.

Mario has a team on paper that should be playoff bound. I can't find 12 rosters better on paper. We're part of the 12 right now.

Barring injuries or a comet strike if that doesn't happen this year Mario ain't the guy. 10 wins or more with this schedule and team or gtfoh.
Flip it on its head and it's the same result.

Truth lies somewhere in the middle.

Mario has a team on paper that should be playoff bound. I can't find 12 rosters better on paper. We're part of the 12 right now.

Barring injuries or a comet strike if that doesn't happen this year Mario ain't the guy. 10 wins or more with this schedule and team or gtfoh.
This.....I don't want to hear ANY excuses if 10 Wins isn't attainable, aside from a Catastrophic injury bug/s....